'''
Proton affinities, computed (gas phase, 298.15 K, ±0.02 eV):

**CSCCC(C)OC(C)=O**

{"ion_formed": "C[SH+]CCC(C)OC(C)=O", "atom": "S", "proton_affinity_ev": 9.249}
{"ion_formed": "CSCCC(C)OC(C)=[OH+]", "atom": "O", "proton_affinity_ev": 8.867}
{"ion_formed": "CSCCC(C)[OH+]C(C)=O", "atom": "O", "proton_affinity_ev": 8.478}

**CC(C)c1ncc(C#N)cn1**

{"ion_formed": "CC(C)c1ncc(C#N)c[nH+]1", "atom": "N", "proton_affinity_ev": 9.001}
{"ion_formed": "CC(C)c1ncc(C#[NH+])cn1", "atom": "N", "proton_affinity_ev": 8.141}

**C=CC=COCC(=C)C(C)(C)C**

{"ion_formed": "C=CC=C[OH+]CC(=C)C(C)(C)C", "atom": "O", "proton_affinity_ev": 8.412}

**COC1CCCC(C)N1**

{"ion_formed": "COC1CCCC(C)[NH2+]1", "atom": "N", "proton_affinity_ev": 9.898}

**NC(=O)C1CCSC1**

{"ion_formed": "NC(=[OH+])C1CCSC1", "atom": "O", "proton_affinity_ev": 9.370}
{"ion_formed": "NC(=O)C1CC[SH+]C1", "atom": "S", "proton_affinity_ev": 9.011}
'''

Copy the lines before this exactly.

Proton affinities, computed (gas phase, 298.15 K, ±0.02 eV):

**CSCCC(C)OC(C)=O**

{"ion_formed": "C[SH+]CCC(C)OC(C)=O", "atom": "S", "proton_affinity_ev": 9.249}
{"ion_formed": "CSCCC(C)OC(C)=[OH+]", "atom": "O", "proton_affinity_ev": 8.867}
{"ion_formed": "CSCCC(C)[OH+]C(C)=O", "atom": "O", "proton_affinity_ev": 8.478}

**CC(C)c1ncc(C#N)cn1**

{"ion_formed": "CC(C)c1ncc(C#N)c[nH+]1", "atom": "N", "proton_affinity_ev": 9.001}
{"ion_formed": "CC(C)c1ncc(C#[NH+])cn1", "atom": "N", "proton_affinity_ev": 8.141}

**C=CC=COCC(=C)C(C)(C)C**

{"ion_formed": "C=CC=C[OH+]CC(=C)C(C)(C)C", "atom": "O", "proton_affinity_ev": 8.412}

**COC1CCCC(C)N1**

{"ion_formed": "COC1CCCC(C)[NH2+]1", "atom": "N", "proton_affinity_ev": 9.898}

**NC(=O)C1CCSC1**

{"ion_formed": "NC(=[OH+])C1CCSC1", "atom": "O", "proton_affinity_ev": 9.370}
{"ion_formed": "NC(=O)C1CC[SH+]C1", "atom": "S", "proton_affinity_ev": 9.011}

In This Episode…
Multitasking is such a tempting thing to do when there is a bit of dead time in a task we are doing.
We think we are being efficient and effective by filling any dead time with other stuff that needs to get done.
But it is a fallacy for a variety of reasons.
In today’s episode I share another one of my experiences where I kept focused on one task and resisted the temptation to multi-task, even though there was time to do other stuff.
Episode Transcript
Hi, and welcome to today’s episode of the Profit Productivity Podcast . It’s your host, Michael Tipper. Who else would it be?
Now, today I want to talk a little bit about the, the ability to resist multitasking. Even when you think that you can get away with doing more than one thing at the same time.
So over the last couple of days, I’ve been involved in certain tasks that haven’t taken all of my attention.
The first task was doing a text based chat interview to potential virtual assistants.
The challenge with conducting an interview over chat is you type your question, and then you’ve got to wait while they read the question, formulate their answers, then type it back to you.
I then see their answers and write my response and the next question.
So out of a 30 minute chat, it’s likely for at least half of that, I’m not doing anything.
It’s possible you might be tempted to do something else during that downtime.
Perhaps check an email. Perhaps check my Facebook. Perhaps check my WhatsApp messages. Maybe check my LinkedIn.
When There Is Down Time In A Task It’s Very Tempting To Try And Do Something Else
I might just be tempted to do a little bit of work whilst I’m waiting for the answer.
Now that might seem an obvious choice to make, because when there’s downtime whilst you’re waiting for the answers, you could get on and do something else.
But there is the context switching time, which I’ve mentioned before on this podcast .
This is when you do one task but then switch to another and there’s a certain amount of time for you to mentally to tune out from the first task and then tune into the second task.
Once you’ve done that, you can then crack on with the new task. However, there’s a loss of efficiency, productivity, and effectiveness in that time when you’re switching between the tasks.
I’ve found that by trying to do two things at the same time, you water down your effectiveness of being able to do either.
I’ve noticed this when I’ve been on the receiving end of it. When I’ve had to use chat based support systems for technical queries, I’ve often found that I have typed my question or my answer or my response, there’s quite a significant delay coming from the chat support assistant.
You Can See The Problem Of This When You Use Chat Based Support Services
I have a theory that they’re probably trying to answer two, three or four chats at the same time. They probably try and run them simultaneously thinking that the efficiency they have whilst they’re waiting for the answer from one, they can deal with another.
Now that sounds like it would work, but in practice it doesn’t.
What happens is that you blur the edges. You don’t fully focus on one at the expense of dealing with the other.
And so yesterday, when I found myself doing this and experienced the temptation for me to do other stuff I stopped myself.
I said to myself:
“I can’t do that. Let me focus entirely on this, because it’s important. This person is presenting the best possible selves in order to try and convince me they are the right person and that I should choose for them to work for me. So I owe it to them to be able to apply myself in the same way and give them respect”.
They wouldn’t know whether I’m was doing it, but I think from my own perspective, I needed the time to think about the implications of their previous answers whilst waiting for the next one to come in.
I would think about my question, and then I’d think about their previous answer deeply as I was pacing around my office, whilst I was waiting for their next answer.
I wasn’t doing anything but focus entirely on the interview.
- What other questions could I ask?
- What did they mean by that?
- Is this the person I really want?
- How do I feel about that?
- What’s the next question I could ask?
And so by allowing myself the space to think deeper about it, the interviews I conducted were actually a much higher quality than had I tried to multitask.
I got one job done really well, instead of two jobs done really, really badly.
Today I had another situation where I was watching a webinar Zoom which meant they couldn’t see me.
When they were doing the Q&A, I could have done something else but I chose not to. I chose to focus on the webinar because it is important to me because I’ve just taken this information in.
I thought to myself “Let me process it. Let me think about it. Let me fully engage myself in what’s going on here.”
Here’s The Key To High Performance – Focus On One Thing At A Time
One task at a time. That’s the key.
Now it requires quite a bit of discipline to be able to do that. It takes presence of mind, to know when you’ve shifted your focus because it is so easy just to pick up your phone and check your social media, your WhatsApp, your Facebook, your LinkedIn, your email thinking. “I’ll just have a quick look at that.”
Often that’s an automatic behaviour. And you get sucked into it and it can be distracting.
If you could start answering something on your distracted task, you may have missed something on your primary task.
And the reason why that happens is because our brains are hardwired for distraction, because it is a survival mechanism.
Procrastination is also something we do easily as well. So our hard wiring sets us up for wanting to be distracted.
But that’s not where effectiveness and efficiency and high performance comes from. It comes from focusing on what’s on the matter at hand, applying all of yourself to get the best from that particular activity.
I thought I’d share that because I’m starting to see now just how important focus is in terms of getting stuff done. And I’m also seeing just how important it is to realise that you’re up against hard-wiring that wants you to do the opposite.
Having that awareness and having the strength and the courage and the discipline to be able to see it through are key skills to develop.
I’m finding now the quality of my output is much better, but also my mind is starting to become calmer and clearer and more focused.
The old distracted me of shifting from one thing to another very, very rapidly is starting to ease into the background and allowing a much more focused, disciplined, calmer person to evolve.
And that person is getting stuff done far more effectively.
So that’s today’s episode.
Until tomorrow.